phrase How to say Freeloader/Live lent free in Japanese. Japanese meaning of 居候(いそうろう・isourou)with picture 居候(いそうろう)FreeloaderLive lent free質問しつもんなどありましたら、コメントで! 2022.12.28 phrase
phrase How to say storage room in Japanese. Japanese meaning of 納戸(なんど・nando)with picture How does storage room in Japanese?納戸(なんど)storage room他に、物置部屋(ものおきべや)と言ったりもします。The storage space in our house is large.私わ... 2022.12.28 phrase
phrase How to say Change in Japanese. Japanese meaning of 着替える(kigaeru) with picture How do you say "change clothes" in Japanese?着替えるきがえるKIGAERUchange—-form着替えます着替えて着替えない着替える着替えよう着替えたい着替えたI changed into a ... 2022.12.28 phrase
phrase How to say flip flops in Japanese. Japanese meaning of ビーサン. Let’s learn カタカナEnglish.katakana english. ビーサンFlip flopsビーサンはいて海に行きたいです。 2022.12.28 phrase
phrase How to say “To prepare for” in Japanese. Japanese meaning of 備える(そなえる・sonaeru) 備(そな)えるSonaeruTo prepare for〜に、備える。*goes with particle に.It’s important to be prepared for an earthquake in Japan.日本では、地... 2022.12.28 phrase
Culture 【Tips for staying Japan】You should prepare for earthquakes. The big earthquake could come. It’s called Nankai megathrust earthquake 南海(なんかい・nankai)トラフ大地震(だいじしん・daijishin) It's a name of MEGA earthquake which could come to Japan soon. It's said that it could happen within 40 years by 90% rat... 2022.12.28 Culture
phrase How to say Restroom in Japanese. Japanese meaning of お手洗い(おてあらい・otearai) How does restroom call in Japanese?お手洗いおてあらいOtearaiMeansRestroom🙂すいません、お手洗いはどこですか?Excuse me. Where’s a restroom?【トイレ】よりも... 2022.12.28 phrase
phrase How to say Contradictory in Japanese. Japanese meaning of 矛盾(むじゅん) How do you say "contradictory" in Japanese?矛盾(むじゅん)するMujun SuruContradictoryダイエット中ちゅうにお菓子かしを食べるなんて矛盾むじゅんしているよ。It's contr... 2022.12.28 phrase
phrase How to say Real opinion in Japanese. Japanese meaning of 生の声(なまのこえ・namanokoe) How does "real opinion" in Japanese?生の声なまのこえNamanokoeReal opinion 2022.12.28 phrase
phrase How to say “got a mosquito bite” in Japanese. Meaning of 蚊に刺される(かにさされる・kanisasareru) I got a mosquito bite.蚊に刺されるかにさされる蟹(かに)🦀じゃないよ!蚊(か)🦟に、ですよ!わたしは、蚊に刺されやすいです。今年の夏も、もう既に刺されまくっています。痒(かゆ)い。。。Itchy… 2022.12.28 phrase
phrase How to say “Line/queue” in Japanese. Meaning of 行列(ぎょうれつ・gyooretsu) How do you say "Line/queue" in Japanese?行列ぎょうれつGyooreysuLine/queueThe shop has a long line.お店みせに行列ぎょうれつができています。美味しいラーメン食... 2022.12.28 phrase
phrase How to say “Cook for oneself” in Japanese. Meaning of 自炊(じすい・jisui) How do you say "cook for myself" in Japanese?自炊するじすいするJisui-suruCook for oneself毎日、自分で自分の食事を作ります。自炊します。😶最近さいきん、一人暮ひとりぐらし... 2022.12.28 phrase

Exercise:
Write out the material further down again, unchanged.

Given:
'''
**Heats of reaction, computed (gas phase, 298.15 K, ±0.7 kcal/mol)**

reaction	type	heat of reaction (kcal/mol)	Gibbs energy of reaction (kcal/mol)	log10 K
CC(C)(C)CC(=O)OCF + O ⇌ CC(C)(C)CC(=O)O + OCF	hydrolysis of the C(=O)-O bond	0.1	-1.2	0.9
Cc1cc(=O)c2ccccc2o1 + ClCl ⇌ Cc1cc(=O)c2cccc(Cl)c2o1 + Cl	chlorination of the aromatic ring	-27.0	-26.5	19.4

* * *

Computed geometry (isolated molecules, Å, at the energy minimum)

48
C15H27NO3SSi
H 2.2426 1.9094 3.0259
C 2.3061 -2.1749 -5.0309
H 1.2795 -0.8619 -2.5203
C 1.0977 -0.5672 -0.3706
C -2.5361 0.2811 -1.9051
H -0.9980 0.2550 -3.3569
Si 0.8814 1.9434 0.9794
H 3.0195 2.2276 -0.2594
H -2.8607 -2.2271 3.2414
S 1.1981 -3.0128 -1.5428
H -2.5095 -1.1718 1.8646
H 0.0367 1.3544 3.9213
C 0.6451 0.5607 3.4693
H -0.9469 3.5866 0.6480
C -0.2322 1.1841 -1.5445
H -0.1142 3.8822 2.1727
C 1.6567 -2.8060 -4.2353
H 1.1337 0.0155 4.2858
O -0.1925 -0.3203 2.7447
H 2.8831 -1.6344 -5.7393
C 0.1652 0.6409 -0.1713
H -0.7515 -1.4805 4.3530
H 2.6715 3.6413 0.7307
H 2.3606 0.3727 2.1934
H -1.2708 2.5540 2.0365
O -3.1303 1.3079 -2.1788
H -2.5475 -1.5970 -1.1121
H 0.9998 -1.2411 0.4819
H -0.7410 0.2794 0.3230
C -0.4868 3.1000 1.5092
H -4.0700 -0.7346 -1.0481
C 0.8606 -3.5268 -3.2530
H 2.1474 -0.2664 -0.4355
O -0.6564 -1.2055 -1.9306
C 0.7384 -1.2884 -1.6707
N -3.0899 -0.7655 -1.2579
H -1.4619 -2.5532 2.2080
C 1.6554 1.1488 2.5029
C -1.0652 0.1214 -2.2728
H 0.6593 1.4239 -2.1279
C -2.0629 -1.7662 2.6607
H 1.0839 -4.5919 -3.2863
H -0.2009 -3.3920 -3.4512
H -0.8341 2.0913 -1.4873
C -1.2049 -0.8941 3.5452
H 1.8240 3.4072 -0.7962
C 2.2212 2.8909 0.0790
H -1.8033 -0.1001 4.0080

Structure: C#CCS[C@@H]1C[C@@H]([Si](C)(C)CCOCC)C[C@H](C(N)=O)O1

* * *

**Calculated deprotonation enthalpies of C#Cc1ccc2ccc(C)nc2c1 (isolated molecules, 298.15 K, ±0.6 kcal/mol)**

{"ion_formed": "[C-]#Cc1ccc2ccc(C)nc2c1", "atom": "C", "deprotonation_enthalpy_kcal_per_mol": 367.9}
'''

Solution:
**Heats of reaction, computed (gas phase, 298.15 K, ±0.7 kcal/mol)**

reaction	type	heat of reaction (kcal/mol)	Gibbs energy of reaction (kcal/mol)	log10 K
CC(C)(C)CC(=O)OCF + O ⇌ CC(C)(C)CC(=O)O + OCF	hydrolysis of the C(=O)-O bond	0.1	-1.2	0.9
Cc1cc(=O)c2ccccc2o1 + ClCl ⇌ Cc1cc(=O)c2cccc(Cl)c2o1 + Cl	chlorination of the aromatic ring	-27.0	-26.5	19.4

* * *

Computed geometry (isolated molecules, Å, at the energy minimum)

48
C15H27NO3SSi
H 2.2426 1.9094 3.0259
C 2.3061 -2.1749 -5.0309
H 1.2795 -0.8619 -2.5203
C 1.0977 -0.5672 -0.3706
C -2.5361 0.2811 -1.9051
H -0.9980 0.2550 -3.3569
Si 0.8814 1.9434 0.9794
H 3.0195 2.2276 -0.2594
H -2.8607 -2.2271 3.2414
S 1.1981 -3.0128 -1.5428
H -2.5095 -1.1718 1.8646
H 0.0367 1.3544 3.9213
C 0.6451 0.5607 3.4693
H -0.9469 3.5866 0.6480
C -0.2322 1.1841 -1.5445
H -0.1142 3.8822 2.1727
C 1.6567 -2.8060 -4.2353
H 1.1337 0.0155 4.2858
O -0.1925 -0.3203 2.7447
H 2.8831 -1.6344 -5.7393
C 0.1652 0.6409 -0.1713
H -0.7515 -1.4805 4.3530
H 2.6715 3.6413 0.7307
H 2.3606 0.3727 2.1934
H -1.2708 2.5540 2.0365
O -3.1303 1.3079 -2.1788
H -2.5475 -1.5970 -1.1121
H 0.9998 -1.2411 0.4819
H -0.7410 0.2794 0.3230
C -0.4868 3.1000 1.5092
H -4.0700 -0.7346 -1.0481
C 0.8606 -3.5268 -3.2530
H 2.1474 -0.2664 -0.4355
O -0.6564 -1.2055 -1.9306
C 0.7384 -1.2884 -1.6707
N -3.0899 -0.7655 -1.2579
H -1.4619 -2.5532 2.2080
C 1.6554 1.1488 2.5029
C -1.0652 0.1214 -2.2728
H 0.6593 1.4239 -2.1279
C -2.0629 -1.7662 2.6607
H 1.0839 -4.5919 -3.2863
H -0.2009 -3.3920 -3.4512
H -0.8341 2.0913 -1.4873
C -1.2049 -0.8941 3.5452
H 1.8240 3.4072 -0.7962
C 2.2212 2.8909 0.0790
H -1.8033 -0.1001 4.0080

Structure: C#CCS[C@@H]1C[C@@H]([Si](C)(C)CCOCC)C[C@H](C(N)=O)O1

* * *

**Calculated deprotonation enthalpies of C#Cc1ccc2ccc(C)nc2c1 (isolated molecules, 298.15 K, ±0.6 kcal/mol)**

{"ion_formed": "[C-]#Cc1ccc2ccc(C)nc2c1", "atom": "C", "deprotonation_enthalpy_kcal_per_mol": 367.9}